Officials Stepping Up Pressure On Insurers To Stop Cancellations, Or Explain Them
Insurance industry officials meet with White House officials, and California convinces one company to delay cancellations for three months.
The Wall Street Journal: Health Insurers Urged To Extend Policies Beyond Year-End
Federal lawmakers and state officials are stepping up pressure on insurers to allow consumers whose coverage has been canceled in response to the health overhaul to keep their policies beyond the end of the year. On Tuesday, one of the largest regional health plans in the nation, Blue Shield of California, said it would relax its stance on terminated policies for about 115,000 people after state regulators demanded it do so. Customers now will have until March to decide which plan to choose for 2014, a three-month extension. Because the newer plans generally cost more, the extension could save residents as much as $28.6 million on premiums, said Dave Jones, California's insurance commissioner (Martin and Radnofsky, 11/5).
Los Angeles Times: State Insurance Chief Faults Health Exchange For Cancellations
Stepping into the national backlash over health policy cancellations, California Insurance Commissioner Dave Jones faulted the state's health exchange for requiring insurers to terminate coverage Dec. 31, but acknowledged that he has little power to stop it. Jones reiterated his support for President Obama's healthcare law Tuesday, but he said these cancellation notices and the resulting avalanche of consumer complaints were an unnecessary blunder (Terhune, 11/5).
The San Jose Mercury News: Blue Shield Forced To Delay Canceling 80,000 Health Insurance Policies
The clock is ticking on 1 million Californians forced to buy new health insurance because their plans don't comply with the federal health care law, but on Tuesday one of the state's biggest health insurers was forced to give its customers a three-month reprieve. Blue Shield of California must delay canceling health insurance policies that cover 119,000 people, many of whom are scrambling to buy new policies on the state's new health insurance exchange -- and consumer advocates are urging other insurance companies in California and the rest of the nation to follow suit (Seipel, 11/5).
Politico: California Blue Shield Extension Unlikely To Affect Other Health Plans
Unrelated to the article above, a data listing:
=====
# Crystal structures (computed, machine-learned potential, ±3 kJ/mol per atom)

Li6MnV3P6O24
Space group C2 (No. 5), 160 atoms in the conventional cell
Cell: a = 11.440 Å, b = 12.444 Å, c = 12.516 Å, β = 114.11 °
Li ×2 at 0.5000 0.5381 0.0000
Li ×2 at 0.5000 0.5127 0.5000
Li ×4 at 0.4980 0.2080 0.7451
Li ×4 at 0.5155 0.0059 0.8633
Li ×4 at 0.5235 0.9895 0.6189
Li ×2 at 0.5000 0.7979 0.0000
Li ×2 at 0.5000 0.7803 0.5000
Li ×4 at 0.4877 0.4701 0.7564
Mn ×4 at 0.2103 0.8390 0.1860
V ×4 at 0.2156 0.1600 0.9426
V ×4 at 0.2155 0.1629 0.4444
V ×4 at 0.2189 0.8392 0.6920
P ×2 at 0.5000 0.2060 0.0000
P ×4 at 0.2358 0.0996 0.6910
P ×4 at 0.2350 0.8984 0.9436
P ×2 at 0.5000 0.2097 0.5000
P ×4 at 0.2302 0.1051 0.1907
P ×4 at 0.2367 0.8991 0.4384
P ×4 at 0.5031 0.7913 0.7507
O ×4 at 0.1691 0.1683 0.0751
O ×4 at 0.2172 0.1663 0.7874
O ×4 at 0.5451 0.2760 0.1113
O ×4 at 0.1713 0.1661 0.5771
O ×4 at 0.1541 0.0011 0.9319
O ×4 at 0.3981 0.1311 0.0094
O ×4 at 0.1566 0.9946 0.6688
O ×4 at 0.2196 0.1798 0.2867
O ×4 at 0.5434 0.2801 0.6099
O ×4 at 0.1577 0.0028 0.4268
O ×4 at 0.3766 0.0849 0.7252
O ×4 at 0.2177 0.8209 0.0360
O ×4 at 0.1717 0.8393 0.8257
O ×4 at 0.3963 0.1325 0.5032
O ×4 at 0.3753 0.9176 0.9826
O ×4 at 0.1447 0.0054 0.1749
O ×4 at 0.3699 0.0809 0.2252
O ×4 at 0.2230 0.8244 0.5331
O ×4 at 0.1679 0.8401 0.3200
O ×4 at 0.4006 0.8701 0.7547
O ×4 at 0.3767 0.9170 0.4696
O ×4 at 0.6092 0.8661 0.7470
O ×4 at 0.5424 0.7209 0.8599
O ×4 at 0.4584 0.7230 0.6395
Volume 406.6 Å³ per formula unit, formation energy −9962 kJ/mol

Li3MnVP3O12
Space group R-3 (No. 148), 240 atoms in the conventional cell
Cell: a = 16.435 Å, c = 10.074 Å
Li ×18 at 0.7281 0.6682 0.4168
Li ×18 at 0.9866 0.8705 0.7203
Mn ×9 at 0.1667 0.3333 0.3333
Mn ×3 at 0.0000 0.0000 0.5000
V ×9 at 0.8333 0.1667 0.1667
V ×3 at 0.6667 0.3333 0.3333
P ×18 at 0.5411 0.7097 0.5866
P ×18 at 0.1709 0.9631 0.5859
O ×18 at 0.7631 0.7257 0.6214
O ×18 at 0.1020 0.0096 0.8959
O ×18 at 0.5685 0.6366 0.5483
O ×18 at 0.7906 0.5894 0.5007
O ×18 at 0.6061 0.5057 0.4014
O ×18 at 0.1342 0.8703 0.6634
O ×18 at 0.1018 0.9961 0.6217
O ×18 at 0.9485 0.7713 0.5633
Volume 196.4 Å³ per formula unit, formation energy −4886 kJ/mol

Li3MnVP3O12
Space group I4_1/a (No. 88), 160 atoms in the conventional cell, origin choice 2
Cell: a = 11.675 Å, c = 11.428 Å
Li ×16 at 0.7411 0.1201 0.9915
Li ×8 at 0.0000 0.7500 0.1244
Mn ×8 at 0.7500 0.2500 0.7500
V ×8 at 0.0000 0.0000 0.0000
P ×16 at 0.6244 0.9970 0.7559
P ×4 at 0.5000 0.7500 0.6250
P ×4 at 0.5000 0.2500 0.8750
O ×16 at 0.8453 0.9543 0.9545
O ×16 at 0.5414 0.0459 0.6648
O ×16 at 0.9525 0.6587 0.9595
O ×16 at 0.7078 0.0846 0.8076
O ×16 at 0.8031 0.2915 0.9005
O ×16 at 0.5928 0.2960 0.7916
Volume 194.7 Å³ per formula unit, formation energy −4890 kJ/mol

Li3MnVP3O12
Space group Cc (No. 9), 80 atoms in the conventional cell
Cell: a = 11.343 Å, b = 12.563 Å, c = 6.225 Å, β = 113.87 °
Li ×4 at 0.9955 0.0275 0.7465
Li ×4 at 0.0041 0.7101 0.2568
Li ×4 at 0.9850 0.4944 0.5595
Mn ×4 at 0.2904 0.6612 0.8740
V ×4 at 0.7157 0.6594 0.6316
P ×4 at 0.0030 0.7069 0.7488
P ×4 at 0.7320 0.5995 0.1263
P ×4 at 0.2672 0.6046 0.3660
O ×4 at 0.6663 0.6626 0.8950
O ×4 at 0.7162 0.6684 0.3183
O ×4 at 0.0421 0.7760 0.9680
O ×4 at 0.9568 0.7757 0.5233
O ×4 at 0.6525 0.5043 0.5917
O ×4 at 0.8995 0.6279 0.7505
O ×4 at 0.8735 0.5824 0.1907
O ×4 at 0.1095 0.6346 0.7360
O ×4 at 0.1267 0.5846 0.2946
O ×4 at 0.3303 0.6647 0.6030
O ×4 at 0.2817 0.6813 0.1771
O ×4 at 0.3519 0.4947 0.8920
=====
Blue Cross of California has agreed to allow 115,000 customers to stay on their current policies until the end of Obamacare's open enrollment period March 31, under threat of a lawsuit by the state insurance department. But the move is unlikely to be a broader answer to the millions of cancellation notices being sent out nationwide, which have caused a political crisis for the White House on top of the rocky launch of the Obamacare website. California Insurance Commissioner Dave Jones said Tuesday a quirk in California law made it possible for him to require the extension from Blue Shield, but that it’s unlikely to apply to anyone else, even in his state (Cheney and Norman, 11/5).
____________
Crystal structures (computed, ±5 kJ/mol per atom)

K4Pt2I9
Space group Cmmm (No. 65), 150 atoms in the conventional cell
Cell: a = 10.941 Å, b = 54.792 Å, c = 9.879 Å
K ×8 at 0.7707 0.5457 0.5000; neighbours 9 I at 3.54–3.82 Å
K ×8 at 0.2705 0.5539 0.0000; neighbours 9 I at 3.55–3.83 Å
K ×8 at 0.7713 0.3464 0.5000; neighbours 9 I at 3.56–3.82 Å
K ×8 at 0.2719 0.3548 0.0000; neighbours 9 I at 3.53–3.82 Å
K ×4 at 0.2500 0.2500 0.5000; neighbours 10 I at 3.88–3.99 Å
K ×4 at 0.7500 0.2500 0.0000; neighbours 8 I at 3.49 Å
Pt ×8 at 0.5000 0.5997 0.7047; neighbours 5 I at 2.63–2.92 Å
Pt ×4 at 0.0000 0.5000 0.7949; neighbours 5 I at 2.63–2.91 Å
Pt ×8 at 0.0000 0.3008 0.7903; neighbours 5 I at 2.63–2.87 Å
I ×4 at 0.5000 0.5996 0.0000; neighbours 2 Pt at 2.92 Å, 4 K at 3.53 Å
I ×16 at 0.7407 0.5997 0.2920; neighbours 1 Pt at 2.63 Å, 4 K at 3.61–3.83 Å
I ×8 at 0.0000 0.5481 0.7918; neighbours 1 Pt at 2.63 Å, 4 K at 3.62–3.82 Å
I ×8 at 0.5000 0.5516 0.2921; neighbours 1 Pt at 2.63 Å, 4 K at 3.62–3.83 Å
I ×8 at 0.2406 0.5000 0.7917; neighbours 1 Pt at 2.63 Å, 4 K at 3.61–3.82 Å
I ×2 at 0.0000 0.5000 0.5000; neighbours 2 Pt at 2.91 Å, 4 K at 3.54 Å
I ×8 at 0.0000 0.3488 0.7923; neighbours 1 Pt at 2.63 Å, 4 K at 3.63–3.82 Å
I ×8 at 0.5000 0.3523 0.7078; neighbours 1 Pt at 2.63 Å, 4 K at 3.62–3.82 Å
I ×16 at 0.2408 0.3011 0.2126; neighbours 1 Pt at 2.63 Å, 4 K at 3.50–3.99 Å
I ×4 at 0.0000 0.3001 0.5000; neighbours 2 Pt at 2.87 Å, 4 K at 3.56–3.88 Å
I ×8 at 0.5000 0.2474 0.7810; neighbours 1 Pt at 2.64 Å, 4 K at 3.49–3.90 Å
Volume 592.2 Å³ per formula unit, formation energy -1301 kJ/mol

---

Cu3AlW4O12
Space group Imm2 (No. 44), 40 atoms in the conventional cell
Cell: a = 7.729 Å, b = 7.758 Å, c = 7.456 Å
Al ×2 at 0.0000 0.5000 0.1828; neighbours 4 O at 1.78–1.80 Å
Cu ×2 at 0.0000 0.0000 0.4825; neighbours 2 O at 2.27 Å
Cu ×2 at 0.0000 0.5000 0.5397; neighbours 4 O at 2.07–2.43 Å
Cu ×2 at 0.5000 0.5000 0.4856; neighbours 4 O at 2.15 Å
W ×8 at 0.7567 0.2604 0.7415; neighbours 6 O at 1.91–2.11 Å
O ×8 at 0.8028 0.1950 0.9888; neighbours 2 W at 1.95–1.97 Å, 1 Cu at 2.15 Å
O ×4 at 0.0000 0.2965 0.2919; neighbours 1 Al at 1.78 Å, 2 W at 2.07 Å, 1 Cu at 2.43 Å
O ×4 at 0.2329 0.5000 0.1656; neighbours 1 Al at 1.80 Å, 2 W at 2.11 Å
O ×4 at 0.7676 0.0000 0.2974; neighbours 2 W at 1.91 Å, 1 Cu at 2.27 Å
O ×4 at 0.0000 0.2761 0.6918; neighbours 2 W at 1.92 Å, 1 Cu at 2.07 Å
Volume 223.5 Å³ per formula unit, formation energy -3155 kJ/mol

---

NiBBi
Space group F-43m (No. 216), 12 atoms in the conventional cell
Cell: a = 5.762 Å
Ni ×4 at 0.7500 0.7500 0.2500; neighbours 4 Bi at 2.49 Å, 4 B at 2.49 Å
Bi ×4 at 0.0000 0.0000 0.5000; neighbours 4 Ni at 2.49 Å, 6 B at 2.88 Å
B ×4 at 0.0000 0.5000 0.5000; neighbours 4 Ni at 2.49 Å, 6 Bi at 2.88 Å
Volume 47.8 Å³ per formula unit, formation energy 253 kJ/mol
Same arrangement of atoms: NbPtGa, MnTcOs, LiInGe, ZrRuSb

---

Zn3H8P2O12
Space group Pnma (No. 62), 100 atoms in the conventional cell
Cell: a = 10.619 Å, b = 18.650 Å, c = 4.916 Å
Zn ×4 at 0.7282 0.7500 0.4166; neighbours 6 O at 2.05–2.22 Å
Zn ×8 at 0.6436 0.4969 0.7840; neighbours 4 O at 1.90–1.98 Å
P ×8 at 0.6050 0.5943 0.2784; neighbours 4 O at 1.51–1.57 Å
H ×8 at 0.6111 0.7097 0.8675; neighbours 1 O at 0.98 Å
H ×8 at 0.8768 0.7098 0.0225; neighbours 1 O at 0.97 Å
H ×8 at 0.7648 0.6348 0.6902; neighbours 1 O at 0.97 Å
H ×8 at 0.8948 0.6445 0.5547; neighbours 1 O at 0.98 Å
O ×4 at 0.6037 0.7500 0.7418; neighbours 2 H at 0.98 Å, 1 Zn at 2.07 Å
____________
ProPublica: Why Health Insurance Cancellations Shouldn't Be A Surprise
To get behind the headlines, we reached out to a leading expert on the law: Kip Piper, who advises large health care organizations on Medicare, Medicaid, and health reform policy, finance and business strategy. ... "The fact that ACA would effectively nuke most of the existing commercial individual health insurance market was never in question," Piper told us. In the interview below, which was edited for length and clarity, Piper discusses cancellations, the apparent surge in Medicaid enrollments under Obamacare and whether more transparency would have helped the rollout (Ornstein, 11/5).
The Associated Press/Washington Post: Obama's Chief Of Staff Asks Largest Health Insurers To Help Explain Cancellations To Americans
<<<
Relaxed crystal structures (computed, machine-learned potential, ±0.05 eV per atom)

### Eu2Si
Space group Pnma (No. 62), 12 atoms in the conventional cell
Cell: a = 7.728 Å, b = 5.024 Å, c = 9.345 Å
Eu ×4 at 0.5178 0.2500 0.8197; neighbours 5 Si at 3.18–3.70 Å, 10 Eu at 3.63–4.21 Å
Eu ×4 at 0.6564 0.2500 0.4212; neighbours 4 Si at 3.08–3.15 Å, 8 Eu at 3.63–3.87 Å
Si ×4 at 0.7502 0.2500 0.1009; neighbours 9 Eu at 3.08–3.70 Å
Volume 90.7 Å³ per formula unit, formation energy −1.40 eV per formula unit

### LiMnP3O9
Space group P2_12_12_1 (No. 19), 56 atoms in the conventional cell
Cell: a = 5.642 Å, b = 9.984 Å, c = 11.248 Å
Li ×4 at 0.5618 0.5733 0.8643; neighbours 5 O at 1.99–2.41 Å
Mn ×4 at 0.0776 0.5996 0.1247; neighbours 5 O at 2.07–2.21 Å
P ×4 at 0.8546 0.5999 0.6160; neighbours 4 O at 1.47–1.62 Å
P ×4 at 0.3550 0.6118 0.3820; neighbours 4 O at 1.47–1.61 Å
P ×4 at 0.0791 0.7452 0.8008; neighbours 4 O at 1.49–1.60 Å
O ×4 at 0.9344 0.5000 0.5290; neighbours 1 P at 1.47 Å, 1 Li at 1.99 Å
O ×4 at 0.6340 0.5735 0.6851; neighbours 1 P at 1.49 Å, 1 Li at 2.06 Å, 1 Mn at 2.21 Å
O ×4 at 0.4284 0.5082 0.4673; neighbours 1 P at 1.47 Å, 1 Mn at 2.07 Å
O ×4 at 0.0683 0.6224 0.7096; neighbours 2 P at 1.60–1.62 Å
O ×4 at 0.1367 0.5877 0.3109; neighbours 1 P at 1.49 Å, 1 Li at 2.05 Å, 1 Mn at 2.12 Å
O ×4 at 0.5731 0.6332 0.2922; neighbours 2 P at 1.60 Å
O ×4 at 0.3163 0.7436 0.8582; neighbours 1 P at 1.49 Å, 1 Mn at 2.16 Å, 1 Li at 2.19 Å
O ×4 at 0.8564 0.7480 0.8725; neighbours 1 P at 1.49 Å, 1 Mn at 2.19 Å, 1 Li at 2.41 Å
O ×4 at 0.8409 0.7454 0.5545; neighbours 2 P at 1.60 Å
Volume 158.4 Å³ per formula unit, formation energy −34.60 eV per formula unit

### Li3CuF6
Space group C2/c (No. 15), 120 atoms in the conventional cell
Cell: a = 14.117 Å, b = 8.441 Å, c = 9.824 Å, β = 94.99 °
Li ×8 at 0.2981 0.6417 0.0674; neighbours 4 F at 1.81–1.87 Å
Li ×8 at 0.1435 0.8501 0.2680; neighbours 6 F at 1.87–2.36 Å
Li ×8 at 0.1677 0.7020 0.5506; neighbours 6 F at 1.89–2.28 Å
Li ×8 at 0.0208 0.6529 0.0369; neighbours 5 F at 1.82–2.12 Å
Li ×4 at 0.0000 0.8152 0.7500; neighbours 6 F at 1.95–2.04 Å
Cu ×4 at 0.0000 0.0000 0.5000; neighbours 6 F at 1.86–1.88 Å
Cu ×8 at 0.1629 0.4971 0.2946; neighbours 6 F at 1.86–1.89 Å
F ×8 at 0.4268 0.5060 0.3333; neighbours 1 Cu at 1.86 Å, 2 Li at 1.88–2.04 Å
F ×8 at 0.2318 0.6611 0.3860; neighbours 1 Cu at 1.88 Å, 3 Li at 1.89–2.28 Å
F ×8 at 0.2401 0.6558 0.8897; neighbours 3 Li at 1.85–2.36 Å, 1 Cu at 1.88 Å
F ×8 at 0.2494 0.4789 0.1589; neighbours 3 Li at 1.81–2.14 Å, 1 Cu at 1.89 Å
F ×8 at 0.0768 0.8384 0.4370; neighbours 1 Cu at 1.88 Å, 3 Li at 1.98–2.12 Å
F ×8 at 0.0982 0.6569 0.1954; neighbours 2 Li at 1.82–1.87 Å, 1 Cu at 1.86 Å
F ×8 at 0.0725 0.8354 0.9347; neighbours 3 Li at 1.84–2.01 Å, 1 Cu at 1.87 Å
F ×8 at 0.0926 0.6599 0.6973; neighbours 1 Cu at 1.87 Å, 2 Li at 1.90–1.95 Å
F ×8 at 0.0817 0.5086 0.4355; neighbours 1 Cu at 1.87 Å, 3 Li at 1.93–2.28 Å
Volume 97.2 Å³ per formula unit, formation energy −25.22 eV per formula unit

### Ag2ZnO4
Space group P1 (No. 1), 42 atoms in the conventional cell
Cell: a = 6.118 Å, b = 6.133 Å, c = 15.263 Å, α = 84.61 °, β = 84.18 °, γ = 62.53 °
Zn ×1 at 0.7199 0.1120 0.0465; neighbours 4 O at 1.97–2.07 Å
Zn ×1 at 0.3304 0.7944 0.3307; neighbours 6 O at 2.01–2.30 Å
Zn ×1 at 0.7015 0.5877 0.1708; neighbours 6 O at 2.04–2.17 Å
Zn ×1 at 0.6763 0.2081 0.6672; neighbours 5 O at 2.02–2.16 Å
Zn ×1 at 0.9931 0.0020 0.4990; neighbours 6 O at 2.09–2.20 Å
>>>
The piece goes on here.
The White House is asking insurance companies to explain to Americans the cancellation letters they're receiving in the mail. President Barack Obama’s chief of staff, Denis McDonough, met Tuesday with CEOs from some of the largest health insurers. The White House says McDonough updated the CEOs on fixes to and problems with enrollment data sent electronically to insurers. McDonough also solicited input on whether the system is getting better (11/5).
The Baltimore Sun: Obama, Some Marylanders Grapple With Dropped Insurance Plans
Raymond Liu remembers President Barack Obama's promise that people would be able to keep their insurance if they liked it. He liked his, but he won't be able to keep it. As Obama continues his campaign to win over Americans skeptical of the Affordable Care Act, the ranks of critics are growing, swollen by people such as Liu who are losing their existing health insurance because it does not comply with the law (Cohn, 11/6).